For as long as I can remember I always wanted to an artist. But for the last few months’ art is bringing nothing else but depression to me. I being on an artist blog often find myself wishing my art practice would magically make me happy again, some sort of magical healing abilities that would send all my worries away.
Some days I struggle to get out of bed more than others. It’s just hard to move, to do anything, to feel anything. I go through my daily routine much like a robot. It’s lying in bed all day, doing absolutely nothing but drowning in my own uncontrolled thoughts. They say that when a creative person is feeling down, they should channel those feelings into their art. I hardly could retain anything in my memory. At times its easy for me, some random ideas just keep coming to my mind and I keep putting them on paper, other times its hard. I come up with absolutely nothing and these feelings are trapped inside, unable to be let out. A lot of times it feels as if all the emotions have been sucked from your body, leaving sadness behind to consume you. Sad is the only thing you think, feel, say or do. Little things can upset you further. But usually, there is no reason behind the feeling you just feel sad, constantly with no explanation no matter how hard you try to find one. Your life could be going great, fantastic but yet for some reason you still cannot “produce art”, “resolve art”. For some reason you find yourself unable to fall asleep at night. You feel a certain darkness lingering in the air, behind you, above you, below you, just waiting to take you over, but you don’t know when or why and you don’t understand it. Things can be happening around you, both good and bad and you simply don’t feel a thing. You simply don’t react. It’s as if you are in an everlasting sleep, but somehow you are still breathing. But there is no life in you anymore. It’s like you are in prison and your own body is your cell. You cannot even look outside and cannot appreciate a beautiful day, because your whole world is just grey. It makes you feel like an entirely different person when you cannot even enjoy your favorite food and all the things you used to love to do, start to become more and more boring. It starts to make you feel like you are not an artist anymore. You begin to believe that you will never be an artist again and that if you do somehow produce some work it won’t last long. . . . .
-- a table of results --
/*
**Conformers of CO[C@@H]1C=CCC[C@H]1c1ccco1, calculated (gas phase, atoms numbered as in the SMILES, hydrogens last, ±0.4 kJ/mol)**

| conformer | shape | ΔE (kJ/mol) |
| --- | --- | --- |
| 1 | C1-O2-C3-C4 -146°; C7-C8-C9-C10 -117° | 0.00 |
| 2 | C1-O2-C3-C4 -155°; C7-C8-C9-C10 110° | 1.94 |
| 3 | C1-O2-C3-C4 68°; C7-C8-C9-C10 125° | 2.75 |
| 4 | C1-O2-C3-C4 66°; C7-C8-C9-C10 -122° | 4.36 |
| 5 | C1-O2-C3-C4 -144°; C7-C8-C9-C10 42° | 4.46 |


Reaction enthalpies from bond strengths (calculated, gas phase, 298.15 K, bond dissociation enthalpies in kcal/mol, ±0.5 kcal/mol):

Nc1nc(CO)c[nH]1 + Cl -> NCl + OCc1c[nH]cn1; broken N-C in Nc1nc(CO)c[nH]1 110.4, Cl-H in Cl 103.0; formed N-Cl in NCl 61.3, C-H in OCc1c[nH]cn1 117.0; ΔH 213.4 - 178.3 = 35.1 kcal/mol


Vibrations of C[S@](=O)CC(=O)O/N=C\[SiH3], C4H9NO3SSi, computed (gas phase, harmonic)

Frequencies (harmonic, cm-1): 23, 38, 56, 101, 117, 141, 189, 207, 239, 267, 327, 369, 397, 413, 530, 559, 619, 663, 682, 700, 765, 785, 861, 900, 909, 937, 950, 959, 969, 981, 1003, 1096, 1147, 1212, 1267, 1304, 1344, 1447, 1453, 1470, 1632, 1816, 2262, 2277, 2306, 3050, 3089, 3144, 3155, 3162, 3167
Zero-point energy: 344 kJ/mol
Entropy at 298.15 K (vibrations below 60 cm^-1 counted as 60): 466.1 J/(mol K)
Rotational constants (GHz): 1.568, 0.629, 0.504
*/
(end of the data)
co-director (m) wrote on Aug 4:
Welcome to the residency Ramla.
It sounds like you are ready for a hiatus! We hope your time with us will be a break from the rigours of art practice and allow space to re-imagine the parameters (and potential) of what an "art practice" can even entail - a kind of re-calibration. RFAOH was conceived (in part at least) as a space where we can collectively contemplate our relationship to the institutional framework that sets art making apart from other kinds of creative living -- Including the institutions we create ourselves in our minds. Feel free to touch base with us anytime.